[Material]
**Conformers (calculated, gas phase, atoms numbered as in the SMILES, hydrogens last, machine-learned potential, ±0.1 kcal/mol)**

CC(=O)C[C@@H]1C[C@@H]1/C=C\c1ccc(C)cc1:

conformer,shape,relative energy (kcal/mol)
1,C1-C2-C4-C5 -165°; C2-C4-C5-C6 153°; C6-C7-C8-C9 170°; C8-C9-C10-C11 35°,0.00
2,C1-C2-C4-C5 -165°; C2-C4-C5-C6 154°; C6-C7-C8-C9 171°; C8-C9-C10-C11 34°,0.02
3,C1-C2-C4-C5 177°; C2-C4-C5-C6 -94°; C6-C7-C8-C9 172°; C8-C9-C10-C11 34°,1.67
4,C1-C2-C4-C5 -177°; C2-C4-C5-C6 154°; C6-C7-C8-C9 44°; C8-C9-C10-C11 -148°,1.91

CC(=O)C[C@@H]1C[C@H]1/C=C/c1ccc(C)cc1:

conformer,shape,relative energy (kcal/mol)
1,C1-C2-C4-C5 47°; C2-C4-C5-C6 141°; C6-C7-C8-C9 -151°; C8-C9-C10-C11 167°,0.00
2,C1-C2-C4-C5 -171°; C2-C4-C5-C6 160°; C6-C7-C8-C9 103°; C8-C9-C10-C11 15°,0.58
3,C1-C2-C4-C5 -172°; C2-C4-C5-C6 160°; C6-C7-C8-C9 103°; C8-C9-C10-C11 -162°,0.62
4,C1-C2-C4-C5 55°; C2-C4-C5-C6 144°; C6-C7-C8-C9 -11°; C8-C9-C10-C11 10°,1.30
5,C1-C2-C4-C5 173°; C2-C4-C5-C6 -86°; C6-C7-C8-C9 32°; C8-C9-C10-C11 -2°,1.75

CC(=O)C[C@@H]1C[C@@H]1/C=C\c1ccccc1:

conformer,shape,relative energy (kcal/mol)
1,C1-C2-C4-C5 -166°; C2-C4-C5-C6 152°; C6-C7-C8-C9 168°; C8-C9-C10-C11 37°,0.00
2,C1-C2-C4-C5 177°; C2-C4-C5-C6 -94°; C6-C7-C8-C9 170°; C8-C9-C10-C11 35°,1.69
3,C1-C2-C4-C5 -178°; C2-C4-C5-C6 154°; C6-C7-C8-C9 44°; C8-C9-C10-C11 -147°,1.94
4,C1-C2-C4-C5 41°; C2-C4-C5-C6 150°; C6-C7-C8-C9 -158°; C8-C9-C10-C11 134°,2.08

CC(=O)C[C@@H]1C[C@H]1/C=C\c1ccccc1:

conformer,shape,relative energy (kcal/mol)
1,C1-C2-C4-C5 54°; C2-C4-C5-C6 141°; C6-C7-C8-C9 -158°; C8-C9-C10-C11 -37°,0.00
2,C1-C2-C4-C5 70°; C2-C4-C5-C6 145°; C6-C7-C8-C9 -153°; C8-C9-C10-C11 -40°,0.12
3,C1-C2-C4-C5 -51°; C2-C4-C5-C6 156°; C6-C7-C8-C9 -154°; C8-C9-C10-C11 48°,0.34
4,C1-C2-C4-C5 56°; C2-C4-C5-C6 162°; C6-C7-C8-C9 133°; C8-C9-C10-C11 38°,0.81
5,C1-C2-C4-C5 58°; C2-C4-C5-C6 -90°; C6-C7-C8-C9 -164°; C8-C9-C10-C11 144°,1.15

CC(=O)C/C=C/[C@@H]1C[C@@H]1Br:

conformer,shape,relative energy (kcal/mol)
1,C1-C2-C4-C5 -85°; C2-C4-C5-C6 111°; C5-C6-C7-C8 -150°,0.00
2,C1-C2-C4-C5 83°; C2-C4-C5-C6 -112°; C5-C6-C7-C8 -28°,0.49
3,C1-C2-C4-C5 163°; C2-C4-C5-C6 -131°; C5-C6-C7-C8 -32°,1.25
4,C1-C2-C4-C5 -88°; C2-C4-C5-C6 114°; C5-C6-C7-C8 -29°,1.39

[Request]
Copy the lines above from the one with "CC(=O)C[C@@H]1C[C@@H]1/C=C\c1ccccc1:" on.

[Reply]
CC(=O)C[C@@H]1C[C@@H]1/C=C\c1ccccc1:

conformer,shape,relative energy (kcal/mol)
1,C1-C2-C4-C5 -166°; C2-C4-C5-C6 152°; C6-C7-C8-C9 168°; C8-C9-C10-C11 37°,0.00
2,C1-C2-C4-C5 177°; C2-C4-C5-C6 -94°; C6-C7-C8-C9 170°; C8-C9-C10-C11 35°,1.69
3,C1-C2-C4-C5 -178°; C2-C4-C5-C6 154°; C6-C7-C8-C9 44°; C8-C9-C10-C11 -147°,1.94
4,C1-C2-C4-C5 41°; C2-C4-C5-C6 150°; C6-C7-C8-C9 -158°; C8-C9-C10-C11 134°,2.08

CC(=O)C[C@@H]1C[C@H]1/C=C\c1ccccc1:

conformer,shape,relative energy (kcal/mol)
1,C1-C2-C4-C5 54°; C2-C4-C5-C6 141°; C6-C7-C8-C9 -158°; C8-C9-C10-C11 -37°,0.00
2,C1-C2-C4-C5 70°; C2-C4-C5-C6 145°; C6-C7-C8-C9 -153°; C8-C9-C10-C11 -40°,0.12
3,C1-C2-C4-C5 -51°; C2-C4-C5-C6 156°; C6-C7-C8-C9 -154°; C8-C9-C10-C11 48°,0.34
4,C1-C2-C4-C5 56°; C2-C4-C5-C6 162°; C6-C7-C8-C9 133°; C8-C9-C10-C11 38°,0.81
5,C1-C2-C4-C5 58°; C2-C4-C5-C6 -90°; C6-C7-C8-C9 -164°; C8-C9-C10-C11 144°,1.15

CC(=O)C/C=C/[C@@H]1C[C@@H]1Br:

conformer,shape,relative energy (kcal/mol)
1,C1-C2-C4-C5 -85°; C2-C4-C5-C6 111°; C5-C6-C7-C8 -150°,0.00
2,C1-C2-C4-C5 83°; C2-C4-C5-C6 -112°; C5-C6-C7-C8 -28°,0.49
3,C1-C2-C4-C5 163°; C2-C4-C5-C6 -131°; C5-C6-C7-C8 -32°,1.25
4,C1-C2-C4-C5 -88°; C2-C4-C5-C6 114°; C5-C6-C7-C8 -29°,1.39

Do you ever notice how different one visit to the same club with the same dancers can be on another visit? Overall money spent is fairly similar although probably a bit or quite a bit less, but the feels just aren't the same. The girls aren't as engaged or as playful or whatever. The mileage is a little different or the service/performance is more mailed in. A girl here or there might be better or worse than last time, but your regular or favorite girls (the main reason for visiting for the CF type crowd) that day are noticeably worse. I mean you have a great time on the previous visit and couldn't wait to do it again, but the next visit was more lackluster and less memorable and now you aren't in such a rush to do it again despite spending less.
Have any of you had this experience and if so why do you think this happens?
I was thinking of all the possible variables (and i had some in mind) but i guess you could compare it to any service like going out to eat which is an oft-used analogy.
Like any person, strippers can have good or bad days; this might be hard to notice in many other jobs, but in something so intensely personal where very intimate interaction is required, even a small change in attitude might be readily apparent. But beyond that, IME strippers are far more inconsistent than your average civilian. The way they live their lives, from crisis to crisis (often of their own making), they often have all kinds of drama at home, and they often have drama at work, they have very few coping skills, and often have traumatic life histories to deal with on top of all of this. You just can't expect consistency out of them, the way you expect consistency out of your coworkers
That said, perhaps because I tend to CF/ATF, and weed out super inconsistent girls very quickly, I usually don't find wild swings to be the rule. Once in a while, she'll blow me away in a way I didn't expect, or have a bad day where she doesn't meet expectations, but things with a CF tend to be steadier
In my view - if I’m not feeling it with one dancer - I’ll move to another dancer - and see if she will be the one (who gets me going).
Since dancers can be a bit less mature and emotional - it’s easy for them have emotional swings. Those swings can lead to some wild nights. But they can also cause lackluster experiences on off nights.
the last time i saw my CF, i experienced this for the very first time. i've known her for 2 years and some change and i always have a great time when i go visit her.
but the last time i saw her, which was the very beginning of this month, she wasn't the same. she greeted me a little bit after i entered the club like she normally does---but after that she never came back around to see me---which is odd because she knows i always buy dances from her. and she wasn't even busy entertaining other customers---she was just bullshitting by the bar with her dancer friends. it was strange. she acted distant and uninterested.
its not a big deal or something i'm worried about---i've just never seen her act that way before.
I tend do the CF thing most of the time so like Subra I think I'm a bit insulated from the worst of it as a result. That said, I do sometimes see variance in my experience even with her. I don't disagree with Subra, but I'm not gonna totally blame my stripper du jour, CF or rando, for all the inconsistencies. I'm a relatively stable guy, but I certainly have good days and bad moods and bring that in with me. I also tend to club after a long/shitty meeting/flight or something, or when I get some surprise time off, so I'm less stable in my mood than I would have thought before writing this post. In any event, my mood certainly affects the service as much or more than hers does.
The environment at the club also impacts things. When my mood matches the vibe, my enjoyment is maximized. When it doesn't, it can be a drag. Another thing, mother nature can fuck shit up. My fave us up front when I call her before I go, but if I didn't make an appointment I might get the news that she's down for maintenance that day which can kinda change things.
@Cashman Most of the clubs i go to have a decent to good selection of dancers and i'm alright with just one dancer being off one time. But when it's multiple dancers (@ $30 each or even $20) and multiple visits, i really start feeling like i'm wasting money and time. I can usually avoid this to some degree with the ATF (which is a big part of why she's the ATF) as Subraman related to, but with others it's more unpredictable.
I try to spot the flaky ones early so I don't have a consistency issue, but it happens. One dancer I contacted recently since I was back in town was lights out the first time, but not nearly as good the second time. Aside from putting on a little weight in all the wrong places, she was clearly burned out on dancing and not that much fun. That was enough to convince me to bag any more SC visits for the rest of the trip.
@ Dolfan Yes dancer moods and hormonal changes or female issues can have an effect. Apparently, so can the time of the month (in the financial sense as TUSCL would have you believe). But the last recent visit (near the end of the month) didn't seem to have any of these issues. Oh well. Maybe some aligning of the stars or something...
I’m not sure what you are describing in terms of being off. If it’s something that effects your enjoyment - I’d recommend being upfront with the dancer before taking her back for dances.
What I’m looking for is more mechanical - as I just want to cum hard. It’s easy to please a horny pervert like me.
If you are looking for a connection and her undivided interest - then it’s best to chat with the dancer and see how she’s doing. If she’s having a rough time - it might be best to find a dancer who’s more excited.
@Cashman If only dancers were truly honest sincere people... It is probably closer to what you say, more connection or engagement rather than just mechanics, but even the mechanics aren't as good every time. Sometimes i leave a lap dance thinking i could have left it rather than taken it. Not a good feeling to experience frequently. Something i've tried to avoid over the years, but still haven't eradicated.
Also sometimes a club will change their rules or policies or pricing or anything that could damper the experience. One club removed curtains from the lap dance booths and one dancer seemed all too happy to say that we couldn't do certain things. Yeah i bet she was happy when i only did one dance from her and never again and probably never visit that club again either. From the lack of business at that particular club, i bet many others probably shared similar sentiments.
There's a near favorite at the club my ATF works at. She's been there since i've been going there (so over 5 years and probably a few years before that) as opposed to the ATF who has been there about a year. In that entire time i've only danced with her a handful or a little more times. Every time i've done numerous dances and she's given great performances. She even gave me her number to text her when i'm visiting. But almost every time i see her, although she greets me warmly, she says she's going to drink with some other PLs or do something else but find me later. She almost never finds me. If she wasn't so flaky, she'd have been a long time regular. It's not as if she's busy doing dances either, as i can often see her across the club. I never did bother to text her. I just accept that some dancers just are the way they are. In the end, they just see us as a means to an end and vice versa. They're not going to revolve around one customer unless they feel that they're in danger of losing a very good customer or make a killing off of a whale, and even then. But what's good for the gander...
Because it's a room full of humans. That's why it happens. A lot of guys want strip clubs to be a a repeatable, almost vending machine experience. That's not realistic, *especially* in this industry. The dancers are (on average) quirky and unpredictable. Then again, so are the PLs.
I suspect we've all gone to the club on our regular night and it felt weird or off. Nature of the beast.
DirkDiggler - you make a good point. Dancers are there to market themselves - and they will do a strong sell sometimes. It’s important to try and see through the facade. It can be a challenge - especially if you’ve never chatted with the dancer before.
If she’s not totally engaged on the floor - she may be more detached in the back.
It's unfortunate that a strip club visits are inconsistent. I see a dancer as a salesperson and sales is very unpredictable. Sometimes you have that repeat customer and other times you won't be getting much business. We're all human and this uncertainty of income can put a downer on our emotions. It also doesn't help that stripping, in general, seems to attract people with a certain type of personality
Broadly speaking, there are 3-factors involved - the dancer; the club; and the PL.
Dancer: ----------- She could be having an off day and not feeling like being there (ho-ing yourself is probably not natural for many of them no-matter how they make-it appear for our pleasure) - in any job often times there are days when one mails-it in and just waiting for the hours to tick away - she could be having issues in her personal life - the management at the club may be acting like dicks and making it hard on the dancers
Club: -------- Perhaps the vibe is off for w/e reason - or the club is jumping and harder to get personalized attention (sometimes one is a big-fish and treated like one and sometimes it's as if one is invisible) - sometimes a jumping club feels like a house-party and seems some dancers wanna party more (dance and drink w/ her fellow strippers) than pay proper attention to the custies
PL: ------ Sometimes is could be us that is off - not as horny and thus not really enjoying the club as much - we may be tired or have shit on our mind - also expectations; I think it was TUSCLer "clubber" whom once posted he went into clubs w/ no expectations which I think it's good advice - I've gone into clubs w/ low expectations and have had a great time, and often times when I go w/ high-expectations it seems they are rarely met to the level of my expectations going-in
^ That is a very insightful consideration. The PL perspective. Many of these things can be in the PL's own mind or creation as well. I know that if i had even the mediocre experiences i've had occasionally in the last few years, say 10 or more years ago, i would probably be ecstatic or at least very pleased about what i received. Likewise if i only had the same experiences now that i had then (over 10 years ago), i would have quit SCing a long time ago, or at least it would no longer be a hobby/habit that i spend so much time, money and energy on. The PL perspective continues to evolve, but the SC experience may not at the same rate.
SCing is probably one of the harder hobbies one can have. I'm already feeling worn out from it. If one were to start feeling underwhelmed with each visit, I would recommend to take an extended break. Pick up some new hobbies to keep yourself occupied
I mostly think it's something up with me. I think it's mostly not wanting every visit to be the same. I might want extras, but not from the same girl every time. I will always want to play the field, but the field doesn't always want to play.
Yeah, the longer one has been in this game, often times the harder it can be to be impressed, kinda a been there done that thing, especially if one SCs often, it kinda feels/gets a bit diluted.
last commentThat said, perhaps because I tend to CF/ATF, and weed out super inconsistent girls very quickly, I usually don't find wild swings to be the rule. Once in a while, she'll blow me away in a way I didn't expect, or have a bad day where she doesn't meet expectations, but things with a CF tend to be steadier
In my view - if I’m not feeling it with one dancer - I’ll move to another dancer - and see if she will be the one (who gets me going).
Since dancers can be a bit less mature and emotional - it’s easy for them have emotional swings. Those swings can lead to some wild nights. But they can also cause lackluster experiences on off nights.
but the last time i saw her, which was the very beginning of this month, she wasn't the same. she greeted me a little bit after i entered the club like she normally does---but after that she never came back around to see me---which is odd because she knows i always buy dances from her. and she wasn't even busy entertaining other customers---she was just bullshitting by the bar with her dancer friends. it was strange. she acted distant and uninterested.
its not a big deal or something i'm worried about---i've just never seen her act that way before.
The environment at the club also impacts things. When my mood matches the vibe, my enjoyment is maximized. When it doesn't, it can be a drag. Another thing, mother nature can fuck shit up. My fave us up front when I call her before I go, but if I didn't make an appointment I might get the news that she's down for maintenance that day which can kinda change things.
Most of the clubs i go to have a decent to good selection of dancers and i'm alright with just one dancer being off one time. But when it's multiple dancers (@ $30 each or even $20) and multiple visits, i really start feeling like i'm wasting money and time. I can usually avoid this to some degree with the ATF (which is a big part of why she's the ATF) as Subraman related to, but with others it's more unpredictable.
Yes dancer moods and hormonal changes or female issues can have an effect. Apparently, so can the time of the month (in the financial sense as TUSCL would have you believe). But the last recent visit (near the end of the month) didn't seem to have any of these issues. Oh well. Maybe some aligning of the stars or something...
What I’m looking for is more mechanical - as I just want to cum hard. It’s easy to please a horny pervert like me.
If you are looking for a connection and her undivided interest - then it’s best to chat with the dancer and see how she’s doing. If she’s having a rough time - it might be best to find a dancer who’s more excited.
If only dancers were truly honest sincere people... It is probably closer to what you say, more connection or engagement rather than just mechanics, but even the mechanics aren't as good every time. Sometimes i leave a lap dance thinking i could have left it rather than taken it. Not a good feeling to experience frequently. Something i've tried to avoid over the years, but still haven't eradicated.
There's a near favorite at the club my ATF works at. She's been there since i've been going there (so over 5 years and probably a few years before that) as opposed to the ATF who has been there about a year. In that entire time i've only danced with her a handful or a little more times. Every time i've done numerous dances and she's given great performances. She even gave me her number to text her when i'm visiting. But almost every time i see her, although she greets me warmly, she says she's going to drink with some other PLs or do something else but find me later. She almost never finds me. If she wasn't so flaky, she'd have been a long time regular. It's not as if she's busy doing dances either, as i can often see her across the club. I never did bother to text her. I just accept that some dancers just are the way they are. In the end, they just see us as a means to an end and vice versa. They're not going to revolve around one customer unless they feel that they're in danger of losing a very good customer or make a killing off of a whale, and even then. But what's good for the gander...
I suspect we've all gone to the club on our regular night and it felt weird or off. Nature of the beast.
If she’s not totally engaged on the floor - she may be more detached in the back.
She could be having an off day and not feeling like being there (ho-ing yourself is probably not natural for many of them no-matter how they make-it appear for our pleasure) - in any job often times there are days when one mails-it in and just waiting for the hours to tick away - she could be having issues in her personal life - the management at the club may be acting like dicks and making it hard on the dancers
Perhaps the vibe is off for w/e reason - or the club is jumping and harder to get personalized attention (sometimes one is a big-fish and treated like one and sometimes it's as if one is invisible) - sometimes a jumping club feels like a house-party and seems some dancers wanna party more (dance and drink w/ her fellow strippers) than pay proper attention to the custies
Sometimes is could be us that is off - not as horny and thus not really enjoying the club as much - we may be tired or have shit on our mind - also expectations; I think it was TUSCLer "clubber" whom once posted he went into clubs w/ no expectations which I think it's good advice - I've gone into clubs w/ low expectations and have had a great time, and often times when I go w/ high-expectations it seems they are rarely met to the level of my expectations going-in